A Successor Trustee
After the creator of a trust dies, it sometimes happens that there is trust property but no living trustee. Or, perhaps, the creator of the trust has died and there is still trust property but the present trustee expects the trust to last longer than he or she can serve and the trust failed to provide for a younger, successor trustee.
In such cases the answer is to petition the Probate Court to appoint a new successor trustee. All potential beneficiaries of the trust must be mailed notice of a hearing to appoint a new trustee. If no one objects, the Court will almost always appoint the proposed new trustee.
Existing Successor Trustee(s)
Sometimes property is in the name of a trust and there are some successor trustees listed but none can be located. It is not known whether they are alive or dead. (The Social Security Administration will tell anyone who asks if a person is known to be dead by the Social Security Administration, if they are told the person's social security number.) However, usually successor trustees in a trust are not identified with social security numbers.) In this situation it is necessary to hire a private investigator to make a diligent effort to locate the successor trustee(s). If the successor trustee(s) cannot be located after a diligent effort, the answer is to ask the Probate Court to approve a new trustee for the trust, after showing the Probate Court the unsuccessful efforts to locate the successor trustee(s) and giving all potential beneficiaries an opportunity to appear in court and contest the proposed appointment.
Revocable Trusts
Most trusts are revocable trusts. As long as the creator of the revocable trust is still alive, the creator can always write an amendment naming additional successor trustee without having to get a court involved. In fact, many revocable trusts are created by a husband and wife and even after one of them has died, the survivor can write an amendment naming additional successor trustees or removing an existing successor trustee.
(a table of results from elsewhere)
# Crystal structures (calculated, from a machine-learned potential, ±6 kJ/mol per atom)

### NpAu2Cd
Space group Fm-3m (No. 225), 16 atoms in the conventional cell
Cell: a = 6.956 Å
Np ×4 at 0.5000 0.5000 0.0000
Cd ×4 at 0.0000 0.5000 0.0000
Au ×8 at 0.2500 0.7500 0.2500
Volume 84.2 Å³ per formula unit, formation energy -137 kJ/mol

---

### LiLa2Tl
Space group Pmmm (No. 47), 4 atoms in the conventional cell
Cell: a = 3.690 Å, b = 4.507 Å, c = 7.179 Å
Li ×1 at 0.5000 0.0000 0.5000
La ×2 at 0.0000 0.5000 0.2364
Tl ×1 at 0.5000 0.0000 0.0000
Volume 119.4 Å³ per formula unit, formation energy -93 kJ/mol

---

### Ba2CeTaO6
Space group C2/m (No. 12), 20 atoms in the conventional cell
Cell: a = 10.447 Å, b = 6.038 Å, c = 6.111 Å, β = 125.26 °
Ba ×4 at 0.7517 0.0000 0.2569
Ce ×2 at 0.0000 0.0000 0.0000
Ta ×2 at 0.0000 0.5000 0.5000
O ×4 at 0.2285 0.5000 0.7957
O ×8 at 0.5366 0.7675 0.3095
Volume 157.4 Å³ per formula unit, formation energy -3322 kJ/mol

---

### Cs2HgScI6
Space group Fm-3m (No. 225), 40 atoms in the conventional cell
Cell: a = 11.903 Å
Cs ×8 at 0.2500 0.7500 0.7500
Sc ×4 at 0.0000 0.5000 0.0000
Hg ×4 at 0.0000 0.0000 0.0000
I ×24 at 0.2402 0.0000 0.5000
Volume 421.6 Å³ per formula unit, formation energy -1221 kJ/mol

-----

# Relaxed crystal structure (calculated, ±0.07 eV/atom)

PuBi3
Space group I4/mmm (No. 139), 8 atoms in the conventional cell
Cell: a = 4.608 Å, c = 10.891 Å
Pu ×2 at 0.0000 0.0000 0.0000; neighbours 12 Bi at 3.26–3.57 Å, 4 Pu at 4.61 Å
Bi ×4 at 0.0000 0.5000 0.2500; neighbours 8 Bi at 3.26–3.57 Å, 4 Pu at 3.57 Å
Bi ×2 at 0.0000 0.0000 0.5000; neighbours 4 Pu at 3.26 Å, 8 Bi at 3.57 Å
Volume 115.6 Å³ per formula unit, formation energy -0.407 eV/atom

-----

Relaxed crystal structures (computed, ±0.05 eV per atom)

### Sr3Ni2N4
Space group Pnna (No. 52), 36 atoms in the conventional cell
Cell: a = 5.850 Å, b = 9.964 Å, c = 9.290 Å
Sr ×8 at 0.6054 0.1561 0.4135; neighbours 6 N at 2.45–3.19 Å
Sr ×4 at 0.7500 0.5000 0.4018; neighbours 6 N at 2.64–2.74 Å
Ni ×4 at 0.7500 0.5000 0.7328; neighbours 4 N at 1.88–1.93 Å
Ni ×4 at 0.6493 0.2500 0.7500; neighbours 4 N at 1.93–1.99 Å
N ×8 at 0.8660 0.3539 0.6279; neighbours 2 Ni at 1.88–1.99 Å, 5 Sr at 2.45–3.19 Å
N ×8 at 0.5006 0.4079 0.8265; neighbours 2 Ni at 1.93 Å, 4 Sr at 2.53–2.74 Å
Volume 135.4 Å³ per formula unit, formation energy −2.34 eV per formula unit

### Ni4TiN4
Space group P-1 (No. 2), 18 atoms in the conventional cell
Cell: a = 5.394 Å, b = 5.432 Å, c = 7.507 Å, α = 69.96 °, β = 83.78 °, γ = 62.27 °
Ti ×2 at 0.7308 0.8036 0.7787; neighbours 4 N at 1.92–2.00 Å
Ni ×2 at 0.6835 0.6230 0.1881; neighbours 4 N at 1.86–2.09 Å
Ni ×2 at 0.7963 0.2002 0.9302; neighbours 3 N at 1.87 Å, 1 Ni at 2.27 Å
Ni ×2 at 0.7534 0.4736 0.5528; neighbours 3 N at 1.86–1.90 Å
Ni ×2 at 0.2246 0.9520 0.6186; neighbours 4 N at 1.91–2.02 Å
N ×2 at 0.0261 0.7416 0.6027; neighbours 4 Ni at 1.87–2.09 Å, 1 Ti at 1.94 Å
N ×2 at 0.8710 0.8040 0.0141; neighbours 3 Ni at 1.86–1.87 Å, 1 Ti at 2.00 Å
N ×2 at 0.5534 0.5704 0.7635; neighbours 4 Ni at 1.87–2.02 Å, 1 Ti at 1.95 Å
N ×2 at 0.5829 0.8381 0.3632; neighbours 3 Ni at 1.86–1.92 Å, 1 Ti at 1.92 Å
Volume 91.3 Å³ per formula unit, formation energy −0.20 eV per formula unit

### Ni4VN4
Space group P-1 (No. 2), 18 atoms in the conventional cell
Cell: a = 4.831 Å, b = 5.136 Å, c = 7.718 Å, α = 82.20 °, β = 83.85 °, γ = 78.68 °
V ×2 at 0.7280 0.8664 0.7495; neighbours 4 N at 1.81–1.90 Å, 1 Ni at 2.55 Å
The text goes on here.
Costs of Filing a Petition to Appoint A New Trustee
When the creator of the trust is no longer alive to do an amendment and a petition to the court is required to appoint a new trustee an outline of the costs are provided below:
- Filing fee, if applicable,
- $70 cost to publish notice of the hearing - this is the fee in Clark County; it is different in other counties,
- Investigation fee, if applicable,
- Mailing costs - depends on the number of potential beneficiaries, and
- Attorney Fee - our fees start at $1,000 and we can limit it to this fee in many case - call for 702-343-0494 details.